Exercise.
How many lines further down contain "LuAg2In"?

Given.
Relaxed crystal structure (calculated, from a machine-learned potential, ±1.2 kcal/mol per atom)

### Tb3Ce
Space group P6_3/mmc (No. 194), 8 atoms in the conventional cell
Cell: a = 7.196 Å, c = 5.740 Å
Tb ×6 at 0.3309 0.1655 0.7500; neighbours 8 Tb at 3.53–3.62 Å, 4 Ce at 3.55–3.60 Å
Ce ×2 at 0.6667 0.3333 0.2500; neighbours 12 Tb at 3.55–3.60 Å, 6 Ce at 5.05 Å
Volume 128.7 Å³ per formula unit, formation energy 3 kcal/mol
Same arrangement of atoms: Mg3Er, HoHg3

-----

Crystal structures (computed, ±1.2 kcal/mol per atom)

Ba2SrI6
Space group P-62m (No. 189), 9 atoms in the conventional cell
Cell: a = 9.048 Å, c = 4.941 Å
Ba ×2 at 0.3333 0.6667 0.5000; neighbours 9 I at 3.45–3.69 Å
Sr ×1 at 0.0000 0.0000 0.0000; neighbours 9 I at 3.35–3.68 Å
I ×3 at 0.0000 0.5938 0.0000; neighbours 1 Sr at 3.68 Å, 4 Ba at 3.69 Å
I ×3 at 0.0000 0.2507 0.5000; neighbours 2 Sr at 3.35 Å, 2 Ba at 3.45 Å
Volume 350.3 Å³ per formula unit, formation energy −427 kcal/mol
Same arrangement of atoms: K2ThF6

---

LuAg2In
Space group Fm-3m (No. 225), 16 atoms in the conventional cell
Cell: a = 6.797 Å
Lu ×4 at 0.0000 0.0000 0.5000; neighbours 8 Ag at 2.94 Å, 6 In at 3.40 Å
In ×4 at 0.5000 0.0000 0.5000; neighbours 8 Ag at 2.94 Å, 6 Lu at 3.40 Å
Ag ×8 at 0.2500 0.2500 0.2500; neighbours 4 In at 2.94 Å, 4 Lu at 2.94 Å, 6 Ag at 3.40 Å
Volume 78.5 Å³ per formula unit, formation energy −35 kcal/mol
Same arrangement of atoms: LiAg2Pb, Sc2OsAu, Er2CoIr, VFe2Sn

---

SrAl4O7
Space group Cmme (No. 67), 48 atoms in the conventional cell
Cell: a = 9.101 Å, b = 13.385 Å, c = 4.772 Å
Sr ×4 at 0.7500 0.7500 0.0000; neighbours 10 O at 2.74–3.05 Å
Al ×8 at 0.5000 0.3689 0.5578; neighbours 4 O at 1.70–1.75 Å
Al ×4 at 0.7500 0.5000 0.5000; neighbours 4 O at 1.75 Å
Al ×4 at 0.5000 0.5000 0.0000; neighbours 6 O at 1.84–2.04 Å
O ×16 at 0.1428 0.5695 0.7335; neighbours 3 Al at 1.75–2.04 Å, 1 Sr at 2.90 Å
O ×8 at 0.5000 0.6168 0.7973; neighbours 2 Al at 1.71–1.84 Å, 2 Sr at 3.05 Å
O ×4 at 0.5000 0.7500 0.3186; neighbours 2 Al at 1.70 Å, 2 Sr at 2.74 Å
Volume 145.3 Å³ per formula unit, formation energy −925 kcal/mol

---

SrXe3P2F18
Space group C2/m (No. 12), 96 atoms in the conventional cell
Cell: a = 12.224 Å, b = 11.821 Å, c = 10.760 Å, β = 98.96 °
Sr ×4 at 0.2134 0.5000 0.7254; neighbours 10 F at 2.45–3.07 Å
P ×4 at 0.6993 0.5000 0.5927; neighbours 6 F at 1.58–1.66 Å
P ×4 at 0.7500 0.2500 0.0000; neighbours 6 F at 1.59–1.64 Å
Xe ×8 at 0.0583 0.7366 0.3364; neighbours 2 F at 1.98–2.01 Å
Xe ×2 at 0.0000 0.0000 0.0000; neighbours 2 F at 1.99 Å
Xe ×2 at 0.0000 0.5000 0.0000; neighbours 2 F at 2.00 Å
F ×8 at 0.1796 0.1906 0.8815; neighbours 1 P at 1.59 Å
F ×4 at 0.4019 0.5000 0.3322; neighbours 1 P at 1.58 Å
F ×8 at 0.7005 0.6351 0.5894; neighbours 1 P at 1.60 Å
F ×8 at 0.2307 0.3729 0.9297; neighbours 1 P at 1.64 Å, 1 Sr at 2.64 Å
F ×8 at 0.1394 0.2677 0.0599; neighbours 1 P at 1.60 Å
F ×4 at 0.2129 0.5000 0.2811; neighbours 1 P at 1.59 Å
F ×4 at 0.1950 0.5000 0.4876; neighbours 1 P at 1.66 Å, 1 Sr at 2.53 Å
F ×8 at 0.6914 0.3231 0.3095; neighbours 1 Xe at 1.98 Å, 1 Sr at 2.45 Å
F ×4 at 0.6185 0.5000 0.4590; neighbours 1 P at 1.61 Å, 1 Sr at 3.07 Å
F ×8 at 0.9256 0.6460 0.3668; neighbours 1 Xe at 2.01 Å, 1 Sr at 2.51 Å
F ×4 at 0.4140 0.5000 0.8265; neighbours 1 Xe at 1.99 Å, 1 Sr at 2.52 Å
F ×4 at 0.0366 0.5000 0.8248; neighbours 1 Xe at 2.00 Å, 1 Sr at 2.56 Å
Volume 383.9 Å³ per formula unit, formation energy −1205 kcal/mol

---

Er4CuGe8

Solution.
1